The fitness industry has evolved a lot in the last couple decades… constantly innovating new and different ways to “lose weight faster than ever!” and best of all it will “only take 10 minutes a day!”.
In today’s fast paced society, people are constantly seeking the best results in the shortest amount of time with as little effort as possible resulting in multiple shortcuts that compromise form for gains.
Don’t get me wrong, I am absolutely in favour of setting goals and pushing my limits when it comes to fitness…
However, your body is not a car that you can beat up repeatedly and then just replace with a new one when it wears out… You only have one body, so you better take good care of it!
One of the most common mistakes most people make when training is to prioritize muscle development over the mechanics of a movement.
When it comes to mechanics there’s one thing above all else that hold people back from performing an exercise properly: MOBILITY!
And if you’re like everyone else as soon as I say the word mobility you’re probably thinking… “that’s the same as flexibility right?”
The Answer is no, not exactly…
What Is The Difference Between Flexibility And Mobility?
Well, let me tell you…
Because I too used to think that mobility and flexibility were the same thing… and in retrospect, I was not totally wrong, but I certainly wasn’t clear about how they were different.
And worst of all, not only did I not understand the difference but I was lacking both flexibility AND mobility!
Flexibility is the property of a muscle that allows it to lengthen passively (meaning that you don’t have to contract the muscle).
Mobility is having full strength and control of a joint’s movement through its entire healthy range of motion.
A great example to clarify the difference is to think of a ballet dancer: It’s one thing to be able to grab your heel and passively pull your leg overhead – this would require really good flexibility… I’m no ballet expert, but if you don’t have the strength and control required to raise your leg to the same position using your muscles is it really that useful?
Why Is Mobility So Important?
Joint mobility is important because it allows you to do everyday movements in ideal positions.
And when you move in an ideal position you reduce your chance of getting injured because the connective tissues (the muscles, ligaments and tendons surrounding the joints) are going to be in their ‘strongest’ position.
Think about the gears on your bike…
Traveling on a flat surface is not too challenging, but as soon as you start to head up hill the resistance increases…
Think about how much harder your muscles would have to work to keep the bike moving…
Your brain would recruit whatever other muscles it needed to get the job done… you would no longer be seated and would likely end up standing on the pedals to keep the bike moving.
Now, how much easier would it be if you were in the ‘ideal’ gear? And how much less strain would you be putting on your bike (and you!)?
Your body works in a very similar way…
With better joint mobility you can perform movements with ‘ideal’ technique, and with ‘ideal’ technique you will dramatically improve your performance and power output, while decreasing the risks of getting injured.
And the benefits of mobility don’t stop there..
Movement is an essential nutrient for the brain. Research shows that moving your joints (especially your spine) through their full range of motion is vital to maintaining healthy brain function, especially the parts of the brain responsible for decision making, planning, concentration and learning.
So just imagine what happens to your brain when these movement requirements are not met… It’s actually pretty scary!
What Causes Reduced Mobility?
Every human (with the odd exception) has ‘full’ mobility when they’re born.
Just take a look at how kids move and the positions that they can get into with ease… Well, as adults, we should be able to do the same thing! I know, crazy right?
You can put the majority of the blame for your decline in mobility on your desk job, sitting for long periods, repetitive movements, poor posture, and being too sedentary in general…
The piece is interrupted here by numbers from a calculation:
+++
Relaxed crystal structures (calculated, ±0.03 eV per atom)

Cs2KPdF6
Space group I4/mmm (No. 139), 20 atoms in the conventional cell
Cell: a = 6.307 Å, c = 9.350 Å
Cs ×4 at 0.5000 0.0000 0.7500
K ×2 at 0.0000 0.0000 0.5000
Pd ×2 at 0.5000 0.5000 0.5000
F ×4 at 0.5000 0.5000 0.7312
F ×8 at 0.7821 0.7821 0.0000
Volume 186.0 Å³ per formula unit, formation energy -24.30 eV per formula unit
Same arrangement of atoms: Cs2KRuF6, Cs2NaNiF6, Cs2RbPdF6, Rb2NaPdF6

---

Cs2KPrF6
Space group Fm-3m (No. 225), 40 atoms in the conventional cell
Cell: a = 9.567 Å
Cs ×8 at 0.7500 0.2500 0.2500
K ×4 at 0.5000 0.0000 0.0000
Pr ×4 at 0.5000 0.0000 0.5000
F ×24 at 0.2363 0.0000 0.0000
Volume 218.9 Å³ per formula unit, formation energy -35.07 eV per formula unit
Same arrangement of atoms: Eu2CrSnO6, Sr2LaCrO6, Rb2NaGaBr6, Cs2NdAuCl6

---

Cs2KRhF6
Space group Fm-3m (No. 225), 40 atoms in the conventional cell
Cell: a = 8.985 Å
Cs ×8 at 0.2500 0.2500 0.2500
K ×4 at 0.0000 0.0000 0.0000
Rh ×4 at 0.5000 0.0000 0.0000
F ×24 at 0.7196 0.0000 0.0000
Volume 181.3 Å³ per formula unit, formation energy -26.16 eV per formula unit
Same arrangement of atoms: Ba2TmRuO6, Rb2TlCuF6, Ba2SmFeO6, Sr2CoLaO6

Cs2KRuF6
Space group I4/mmm (No. 139), 20 atoms in the conventional cell
Cell: a = 6.357 Å, c = 9.108 Å
Cs ×4 at 0.5000 0.0000 0.2500; neighbours 12 F at 3.19–3.21 Å
K ×2 at 0.0000 0.0000 0.5000; neighbours 6 F at 2.52 Å
Ru ×2 at 0.0000 0.0000 0.0000; neighbours 6 F at 1.97–2.03 Å
F ×8 at 0.7196 0.7196 0.5000; neighbours 1 Ru at 1.97 Å, 1 K at 2.52 Å, 4 Cs at 3.21 Å
F ×4 at 0.0000 0.0000 0.2230; neighbours 1 Ru at 2.03 Å, 1 K at 2.52 Å, 4 Cs at 3.19 Å
Volume 184.0 Å³ per formula unit, formation energy -26.08 eV per formula unit
Same arrangement of atoms: Rb2KNiF6, Cs2TlNbF6, Rb2AgMnF6, Sr2CoYO6

---

CsK2SbF6
Space group Fm-3m (No. 225), 40 atoms in the conventional cell
Cell: a = 9.824 Å
Cs ×4 at 0.5000 0.0000 0.0000; neighbours 6 F at 2.74 Å
K ×8 at 0.2500 0.7500 0.2500; neighbours 6 K at 4.91 Å
Sb ×4 at 0.5000 0.5000 0.0000; neighbours 6 F at 2.17 Å
F ×24 at 0.7207 0.5000 0.0000; neighbours 1 Sb at 2.17 Å, 1 Cs at 2.74 Å
Volume 237.0 Å³ per formula unit, formation energy -25.64 eV per formula unit

-----

Mixtures of solids and their lowest-energy products at 0 K (computed, from a machine-learned potential)

Nd2O3 + K: no products of lower energy found
3 VCl5 + 3 Nb ⟶ Nb3Cl8 + 2 VCl2 + VCl3   −319 ± 10 kcal/mol
OsCl4 + EuCl3: no products of lower energy found
XeF2 + CoF3: no products of lower energy found
BCl3 + AlCl3: no products of lower energy found
Lu2S3 + 2 Gd ⟶ Lu + 2 GdS + LuS   −39 ± 6 kcal/mol
3 SbF5 + 5 Al ⟶ 3 Sb + 5 AlF3   −845 ± 10 kcal/mol
OsSe2 + Sc2Se3: no products of lower energy found

* * *

Numbers of O neighbours of Nd, 2039 sites with O alone

neighbours  share
8           30%
12          20%
9           16%
6           12%
10          9%
7           9%
11          3%
other       1%

* * *

Mixtures of solids and their lowest-energy products at 0 K

Nd2O3 + 2 Lu = 2 Nd + Lu2O3   -1.15 ± 0.14 eV
MnCl2 + PCl3: no products of lower energy found
2 Co2S3 + 3 W = 4 Co + 3 WS2   -2.89 ± 0.4 eV
2 TmI3 + 3 CsI = Cs3Tm2I9   -1.42 ± 0.1 eV
Li2O + Tm2O3 = 2 LiTmO2   -0.10 ± 0.13 eV
CrCl3 + Pr = Cr + PrCl3   -5.06 ± 0.1 eV
3 SnS + 2 Tb = 3 Sn + Tb2S3   -8.80 ± 0.3 eV
HoN + LuN: no products of lower energy found
5 Pr2S3 + 4 Ag2S = 8 Ag + Pr10S19   -0.27 ± 1.3 eV
HF + GaF3: no products of lower energy found

* * *

Nd2O3 + CeO2: no products of lower energy found
+++
You’ve been told by the fitness establishment that all you have to do is jump on a treadmill everyday for 30 minutes to meet your body’s requirement for movement… and now I hope you clearly understand one reason (there are more!) why that’s clearly false. (Click HERE to read more about why cardio is not king.)
What Should You Do?
The page is interrupted here by a data listing:
Crystal structures (computed, ±0.7 kcal/mol per atom)

### Na3CoBSO7
Space group P2_1/m (No. 11), 26 atoms in the conventional cell
Cell: a = 5.194 Å, b = 6.692 Å, c = 8.862 Å, β = 91.12 °
Na ×2 at 0.2500 0.2500 0.0628; neighbours 6 O at 2.29–2.84 Å
Na ×4 at 0.7600 0.9924 0.2402; neighbours 7 O at 2.21–3.00 Å
Co ×2 at 0.2346 0.7500 0.3367; neighbours 6 O at 2.00–2.18 Å
B ×2 at 0.2695 0.7500 0.0652; neighbours 3 O at 1.35–1.40 Å
S ×2 at 0.2835 0.2500 0.4187; neighbours 4 O at 1.47 Å
O ×2 at 0.7054 0.2500 0.0861; neighbours 1 B at 1.35 Å, 4 Na at 2.21–2.84 Å
O ×2 at 0.0344 0.7500 0.1372; neighbours 1 B at 1.39 Å, 1 Co at 2.03 Å, 3 Na at 2.29–2.36 Å
O ×2 at 0.4800 0.7500 0.1658; neighbours 1 B at 1.40 Å, 1 Co at 2.00 Å, 3 Na at 2.27–2.49 Å
O ×2 at 0.5647 0.2500 0.4520; neighbours 1 S at 1.48 Å, 1 Co at 2.13 Å, 2 Na at 2.76 Å
O ×2 at 0.8558 0.7500 0.4384; neighbours 1 S at 1.47 Å, 1 Co at 2.18 Å, 2 Na at 2.44 Å
O ×4 at 0.2146 0.0733 0.3276; neighbours 1 S at 1.47 Å, 1 Co at 2.17 Å, 3 Na at 2.53–3.00 Å
Volume 154.0 Å³ per formula unit, formation energy -603 kcal/mol

### Na6Co2B4SO16
Space group Fddd (No. 70), 232 atoms in the conventional cell, origin choice 2
Cell: a = 13.551 Å, b = 13.600 Å, c = 13.628 Å
Na ×16 at 0.4067 0.1250 0.6250; neighbours 6 O at 2.29–2.44 Å
Na ×16 at 0.1250 0.1250 0.3428; neighbours 6 O at 2.30–2.44 Å
Na ×16 at 0.6250 0.8429 0.1250; neighbours 6 O at 2.29–2.44 Å
Co ×16 at 0.2500 0.2500 0.5000; neighbours 6 O at 1.87–1.89 Å
B ×32 at 0.2096 0.0404 0.5410; neighbours 3 O at 1.37 Å
S ×8 at 0.3750 0.8750 0.3750; neighbours 4 O at 1.48 Å
O ×32 at 0.4380 0.8123 0.3124; neighbours 1 S at 1.48 Å, 3 Na at 2.43 Å
O ×32 at 0.2743 0.1154 0.5213; neighbours 1 B at 1.37 Å, 1 Co at 1.88 Å, 2 Na at 2.29–2.44 Å
O ×32 at 0.1340 0.0214 0.4760; neighbours 1 B at 1.38 Å, 1 Co at 1.87 Å, 2 Na at 2.30–2.44 Å
O ×32 at 0.2286 0.9752 0.6150; neighbours 1 B at 1.37 Å, 1 Co at 1.89 Å, 2 Na at 2.29–2.43 Å
Volume 313.9 Å³ per formula unit, formation energy -1362 kcal/mol

-----

Crystal structure (computed, ±0.03 eV per atom)

CuLa2SbS5
Space group Ima2 (No. 46), 36 atoms in the conventional cell
Cell: a = 13.213 Å, b = 7.528 Å, c = 7.634 Å
La ×4 at 0.0000 0.5000 0.2203; neighbours 10 S at 3.07–3.30 Å
La ×4 at 0.2500 0.1336 0.3290; neighbours 8 S at 2.87–3.16 Å
Cu ×4 at 0.0000 0.5000 0.6815; neighbours 4 S at 2.23–2.41 Å
Sb ×4 at 0.2500 0.8287 0.9974; neighbours 3 S at 2.45 Å
S ×8 at 0.1020 0.6608 0.8906; neighbours 1 Cu at 2.41 Å, 1 Sb at 2.47 Å, 3 La at 2.99–3.17 Å
S ×8 at 0.3945 0.1837 0.0437; neighbours 1 Cu at 2.23 Å, 4 La at 2.87–3.15 Å
S ×4 at 0.2500 0.9907 0.7185; neighbours 1 Sb at 2.45 Å, 4 La at 2.95–3.30 Å
Volume 189.8 Å³ per formula unit, formation energy -13.94 eV per formula unit

-----

# Crystal structure (computed, ±0.03 eV per atom)

GaV4S8
Space group F-43m (No. 216), 52 atoms in the conventional cell
Cell: a = 9.599 Å
V ×16 at 0.3951 0.8951 0.8951; neighbours 6 S at 2.28–2.52 Å, 3 V at 2.85 Å
Ga ×4 at 0.0000 0.0000 0.0000; neighbours 4 S at 2.27 Å
S ×16 at 0.1363 0.6363 0.6363; neighbours 1 Ga at 2.27 Å, 3 V at 2.52 Å
S ×16 at 0.6299 0.1299 0.1299; neighbours 3 V at 2.28 Å
Volume 221.1 Å³ per formula unit, formation energy -14.12 eV per formula unit
If you spend the majority of your day at your desk the first thing you should do is make sure you get up and move at least every 30 minutes. I know, I know… you’re not going to be popular with your boss, but in fact there’s good research to demonstrate that regular movement breaks actually increase your productivity!
If you’re really serious about improving your mobility and avoiding the all too common decline that comes with immobility (aka. osteoarthritis) then you’ll definitely want to join us for our next Move By Design Seminar. Click HERE now to register.
And if you’re really really serious and don’t want to wait until our next seminar to get started then click HERE for instant access to our Joint To Joint Mobility Program.